**Given**
/*
## Relaxed crystal structures (calculated, machine-learned potential, ±1.2 kcal/mol per atom)

### YNi4B
Space group P6/mmm (No. 191), 12 atoms in the conventional cell
Cell: a = 4.962 Å, c = 6.942 Å
Y ×1 at 0.0000 0.0000 0.5000; neighbours 6 B at 2.86 Å, 12 Ni at 2.87 Å, 2 Y at 3.47 Å
Y ×1 at 0.0000 0.0000 0.0000; neighbours 18 Ni at 2.86–3.20 Å, 2 Y at 3.47 Å
Ni ×2 at 0.3333 0.6667 0.0000; neighbours 9 Ni at 2.48–2.86 Å, 3 Y at 2.86 Å
Ni ×6 at 0.5000 0.0000 0.2914; neighbours 2 B at 2.04 Å, 7 Ni at 2.48–2.90 Å, 4 Y at 2.87–3.20 Å
B ×2 at 0.6667 0.3333 0.5000; neighbours 6 Ni at 2.04 Å, 3 Y at 2.86 Å
Volume 74.0 Å³ per formula unit, formation energy -66 kcal/mol

### Yb3Ni7B2
Space group P-6m2 (No. 187), 12 atoms in the conventional cell
Cell: a = 5.126 Å, c = 7.102 Å
Yb ×1 at 0.3333 0.6667 0.0000; neighbours 5 Yb at 2.96–3.55 Å, 15 Ni at 2.96–3.37 Å
Yb ×1 at 0.3333 0.6667 0.5000; neighbours 12 Ni at 2.90 Å, 6 B at 2.96 Å, 8 Yb at 3.55–4.62 Å
Yb ×1 at 0.6667 0.3333 0.0000; neighbours 9 Ni at 2.66–2.96 Å, 9 Yb at 2.96–4.62 Å
Ni ×6 at 0.3252 0.1626 0.6919; neighbours 2 B at 1.99–2.04 Å, 6 Ni at 2.50–2.73 Å, 5 Yb at 2.66–3.37 Å
Ni ×1 at 0.0000 0.0000 0.0000; neighbours 6 Ni at 2.62 Å, 6 Yb at 2.96 Å
B ×1 at 0.6667 0.3333 0.5000; neighbours 6 Ni at 2.04 Å, 3 Yb at 2.96 Å
B ×1 at 0.0000 0.0000 0.5000; neighbours 6 Ni at 1.99 Å, 3 Yb at 2.96 Å
Volume 161.6 Å³ per formula unit, formation energy -79 kcal/mol

### Yb2Ni3B6
Space group Cmmm (No. 65), 22 atoms in the conventional cell
Cell: a = 7.613 Å, b = 8.605 Å, c = 3.424 Å
Yb ×4 at 0.0000 0.2229 0.0000; neighbours 12 B at 2.71 Å, 6 Ni at 2.84–2.94 Å, 5 Yb at 3.42–3.84 Å
Ni ×4 at 0.2751 0.0000 0.0000; neighbours 6 B at 2.11–2.15 Å, 2 Ni at 2.42 Å, 4 Yb at 2.84–2.94 Å
Ni ×2 at 0.0000 0.5000 0.5000; neighbours 4 B at 2.21 Å, 4 Ni at 2.42 Å, 4 Yb at 2.94 Å
B ×4 at 0.1132 0.0000 0.5000; neighbours 3 B at 1.72 Å, 2 Ni at 2.11 Å, 4 Yb at 2.71 Å
B ×8 at 0.2647 0.1509 0.5000; neighbours 2 B at 1.72–1.74 Å, 3 Ni at 2.15–2.21 Å, 4 Yb at 2.71 Å
Volume 112.1 Å³ per formula unit, formation energy -122 kcal/mol

### Yb4NiB13
Space group P4/mnc (No. 128), 36 atoms in the conventional cell
Cell: a = 7.216 Å, c = 6.743 Å
Yb ×8 at 0.6847 0.1794 0.5000; neighbours 15 B at 2.50–2.87 Å, 1 Ni at 2.67 Å, 7 Yb at 3.37–3.78 Å
Ni ×2 at 0.5000 0.5000 0.5000; neighbours 8 B at 2.15 Å, 4 Yb at 2.67 Å
B ×2 at 0.5000 0.5000 0.0000; neighbours 4 Yb at 2.62 Å
B ×8 at 0.9092 0.4092 0.2500; neighbours 3 B at 1.76–1.85 Å, 6 Yb at 2.67–2.87 Å
B ×16 at 0.5397 0.6713 0.2434; neighbours 3 B at 1.76–1.79 Å, 1 Ni at 2.15 Å, 4 Yb at 2.50–2.67 Å
Volume 175.6 Å³ per formula unit, formation energy -168 kcal/mol

### Zr3Ni20B6
Space group Fm-3m (No. 225), 116 atoms in the conventional cell
Cell: a = 10.644 Å
Zr ×4 at 0.0000 0.5000 0.5000; neighbours 12 Ni at 2.60 Å, 6 B at 2.84 Å
Zr ×8 at 0.7500 0.7500 0.7500; neighbours 16 Ni at 2.51–2.91 Å
Ni ×32 at 0.3862 0.8862 0.1138; neighbours 3 B at 2.13 Å, 9 Ni at 2.42–2.65 Å, 1 Zr at 2.51 Å
Ni ×48 at 0.6724 0.6724 0.0000; neighbours 2 B at 2.09 Å, 9 Ni at 2.34–2.65 Å, 3 Zr at 2.60–2.91 Å
B ×24 at 0.0000 0.5000 0.2335; neighbours 8 Ni at 2.09–2.13 Å, 1 Zr at 2.84 Å
Volume 301.4 Å³ per formula unit, formation energy -289 kcal/mol

### Zr8Ni61B18
Space group P-3m1 (No. 164), 87 atoms in the conventional cell
Cell: a = 7.501 Å, c = 18.381 Å
Zr ×2 at 0.0000 0.0000 0.2485; neighbours 16 Ni at 2.50–2.92 Å
Zr ×2 at 0.3333 0.6667 0.9177; neighbours 16 Ni at 2.49–2.93 Å
*/

**Exercise**
Repeat everything further up word for word.

**Solution**
## Relaxed crystal structures (calculated, machine-learned potential, ±1.2 kcal/mol per atom)

### YNi4B
Space group P6/mmm (No. 191), 12 atoms in the conventional cell
Cell: a = 4.962 Å, c = 6.942 Å
Y ×1 at 0.0000 0.0000 0.5000; neighbours 6 B at 2.86 Å, 12 Ni at 2.87 Å, 2 Y at 3.47 Å
Y ×1 at 0.0000 0.0000 0.0000; neighbours 18 Ni at 2.86–3.20 Å, 2 Y at 3.47 Å
Ni ×2 at 0.3333 0.6667 0.0000; neighbours 9 Ni at 2.48–2.86 Å, 3 Y at 2.86 Å
Ni ×6 at 0.5000 0.0000 0.2914; neighbours 2 B at 2.04 Å, 7 Ni at 2.48–2.90 Å, 4 Y at 2.87–3.20 Å
B ×2 at 0.6667 0.3333 0.5000; neighbours 6 Ni at 2.04 Å, 3 Y at 2.86 Å
Volume 74.0 Å³ per formula unit, formation energy -66 kcal/mol

### Yb3Ni7B2
Space group P-6m2 (No. 187), 12 atoms in the conventional cell
Cell: a = 5.126 Å, c = 7.102 Å
Yb ×1 at 0.3333 0.6667 0.0000; neighbours 5 Yb at 2.96–3.55 Å, 15 Ni at 2.96–3.37 Å
Yb ×1 at 0.3333 0.6667 0.5000; neighbours 12 Ni at 2.90 Å, 6 B at 2.96 Å, 8 Yb at 3.55–4.62 Å
Yb ×1 at 0.6667 0.3333 0.0000; neighbours 9 Ni at 2.66–2.96 Å, 9 Yb at 2.96–4.62 Å
Ni ×6 at 0.3252 0.1626 0.6919; neighbours 2 B at 1.99–2.04 Å, 6 Ni at 2.50–2.73 Å, 5 Yb at 2.66–3.37 Å
Ni ×1 at 0.0000 0.0000 0.0000; neighbours 6 Ni at 2.62 Å, 6 Yb at 2.96 Å
B ×1 at 0.6667 0.3333 0.5000; neighbours 6 Ni at 2.04 Å, 3 Yb at 2.96 Å
B ×1 at 0.0000 0.0000 0.5000; neighbours 6 Ni at 1.99 Å, 3 Yb at 2.96 Å
Volume 161.6 Å³ per formula unit, formation energy -79 kcal/mol

### Yb2Ni3B6
Space group Cmmm (No. 65), 22 atoms in the conventional cell
Cell: a = 7.613 Å, b = 8.605 Å, c = 3.424 Å
Yb ×4 at 0.0000 0.2229 0.0000; neighbours 12 B at 2.71 Å, 6 Ni at 2.84–2.94 Å, 5 Yb at 3.42–3.84 Å
Ni ×4 at 0.2751 0.0000 0.0000; neighbours 6 B at 2.11–2.15 Å, 2 Ni at 2.42 Å, 4 Yb at 2.84–2.94 Å
Ni ×2 at 0.0000 0.5000 0.5000; neighbours 4 B at 2.21 Å, 4 Ni at 2.42 Å, 4 Yb at 2.94 Å
B ×4 at 0.1132 0.0000 0.5000; neighbours 3 B at 1.72 Å, 2 Ni at 2.11 Å, 4 Yb at 2.71 Å
B ×8 at 0.2647 0.1509 0.5000; neighbours 2 B at 1.72–1.74 Å, 3 Ni at 2.15–2.21 Å, 4 Yb at 2.71 Å
Volume 112.1 Å³ per formula unit, formation energy -122 kcal/mol

### Yb4NiB13
Space group P4/mnc (No. 128), 36 atoms in the conventional cell
Cell: a = 7.216 Å, c = 6.743 Å
Yb ×8 at 0.6847 0.1794 0.5000; neighbours 15 B at 2.50–2.87 Å, 1 Ni at 2.67 Å, 7 Yb at 3.37–3.78 Å
Ni ×2 at 0.5000 0.5000 0.5000; neighbours 8 B at 2.15 Å, 4 Yb at 2.67 Å
B ×2 at 0.5000 0.5000 0.0000; neighbours 4 Yb at 2.62 Å
B ×8 at 0.9092 0.4092 0.2500; neighbours 3 B at 1.76–1.85 Å, 6 Yb at 2.67–2.87 Å
B ×16 at 0.5397 0.6713 0.2434; neighbours 3 B at 1.76–1.79 Å, 1 Ni at 2.15 Å, 4 Yb at 2.50–2.67 Å
Volume 175.6 Å³ per formula unit, formation energy -168 kcal/mol

### Zr3Ni20B6
Space group Fm-3m (No. 225), 116 atoms in the conventional cell
Cell: a = 10.644 Å
Zr ×4 at 0.0000 0.5000 0.5000; neighbours 12 Ni at 2.60 Å, 6 B at 2.84 Å
Zr ×8 at 0.7500 0.7500 0.7500; neighbours 16 Ni at 2.51–2.91 Å
Ni ×32 at 0.3862 0.8862 0.1138; neighbours 3 B at 2.13 Å, 9 Ni at 2.42–2.65 Å, 1 Zr at 2.51 Å
Ni ×48 at 0.6724 0.6724 0.0000; neighbours 2 B at 2.09 Å, 9 Ni at 2.34–2.65 Å, 3 Zr at 2.60–2.91 Å
B ×24 at 0.0000 0.5000 0.2335; neighbours 8 Ni at 2.09–2.13 Å, 1 Zr at 2.84 Å
Volume 301.4 Å³ per formula unit, formation energy -289 kcal/mol

### Zr8Ni61B18
Space group P-3m1 (No. 164), 87 atoms in the conventional cell
Cell: a = 7.501 Å, c = 18.381 Å
Zr ×2 at 0.0000 0.0000 0.2485; neighbours 16 Ni at 2.50–2.92 Å
Zr ×2 at 0.3333 0.6667 0.9177; neighbours 16 Ni at 2.49–2.93 Å